Wednesday, April 18, 2012

Right By My Side

♥ Ok you guys This is my new ONIKAFAREE story.... i wasnt to happy with the last one but i promise this one is going to be wayyy better (THIS STORY IS FICTIONAL) ♥ READ, Comment , ENJOY


"It all comes down to this i miss your morning kiss....."  I was singing with so much emotion looking at Safaree eye to eye. I looked down when i felt tears forming. I hate that we arent together nomore. I hate to see him all in that bitch face. Then he got the nerve to tell me the bitch was 1 month pregnant. I just smiled and congratulated them even doe i was torn but little do they know i beat little miss Meka to the punch. See i just found out 2 weeks ago that i was 3 months pregnant. I couldnt believe it because of the fact that im not showing. Nobody knows im pregnant but my family and close friend. Safaree doesnt know yet. My mom told me i have to tell him because its his baby too. I chose not to, i feel like as long as he is with Meka he doesnt need to know any of my buisness.  I stepped out the boot and ran towards the door when i felt Safaree hands pulling me to sit near him.

Safaree: Nic i miss you , and by the look of it you miss me to, im sorry things ended the way it did, im sorry i hurt you . I never meant for it to happen.

Me: Faree i do miss you and i know your sorry you tell me everyday your sorry but i cant just act like everything is fine.

Safaree: What can i do to make it a us again.

Nicki: Safaree it stopped being a us when she got in the picture. I dont care if it was because yall was drunk, yall still had sex, she still pregnant and its nothing i can do about that.

Me: Yes we had sex but me and you wasnt together Nic we was just talking and messing around. You didnt want to make it offical remember? I would have never slept with her if we was offically together. U even said it your self "No strings attached" remember ? and no she isnt pregnant , she lost the baby last week i forgot to tell you.

I was speechless . He was right it was no strings attached. I made it that way. I wanted to make it offical but i was scared of loosing my best friend. I wanted him so bad but i was just afraid and scared to admit it. I was happy she lost the baby (god forgive me) because now there was nothing to keep him with her. I watched as he pulled me into his arms and rubbed my back. I love Safaree more than anything. I been Loved him since we was 14 years old. He always was here for me to , always there when i was sad, happy, bored. He always was there to put a smile on my face.

Me: Faree i have to tell you something but promise you wont get mad.

Safaree: I promise Nic, what is it ?

Me: Well im kind of 3 months pregnant.

Safaree: Wait what how wait, how long have you knew?

Me: for about 2 weeks now. Dont be mad i was afraid to tell you , i felt like you wouldnt want this baby since the other one is coming.

Safaree: Onika you know damn well i would want my child.  When was you gonna tell me you was pregnant .... The day the baby was born i bet.

Me: I was gonna tell u when the time was right. But since you said she wasnt pregnant anymore i thought i would let you know. Dont be mad at me i was scared Faree u have to understand.

Safaree grabbed me and held me tight in his arms. He kept saying back to back he understood. I thanked god for sending him into my world and for sending me my baby. I was staring in space when i felt Safaree kiss my lips.

Safaree: I Love you Onika , My love for you has never changed. I need you to stop stressing, its only going to stress the baby out and we dont need that.

Me: I Love you 2 babe and trust i am.

I was surprized at how Safaree was taking it . I thought he was going to get mad. That goes to show how much he loves me and dont want me to stress because deep down i know he is pissed.


I Love Nicki will all my heart. Im kinda pissed that she didnt tell me she was pregnant when she found out.  Meka lost our baby last week and that really hurted me. I was ready to be a father but i guess god wanted him back. Im praying that God dont take this one from me. Im happy im having a baby coon with Nicki. She is my soulmate i wanna be with her till i take my last breathe. I have to step up and be there for Nicki more than i have. That means im moving out of Meka house tonight and moving back in with Nic. I grabbed Looked down and smiled at Nicki. She smiled back showing those deep dimples i love so much. Nic was really making a coon all mushy and she. I laugh out loud instead of in my head. Nicki looked at me like i had 3 heads or something.

Me: Babe you really to go home?

Nicki: Yeah, can you spend the night please.

She looked at me with a pout in her lip. I always fall for it.

Me: Yes Nic

She smiled from ear to ear. I thought it was cute how she wanted a coon to stay with her even doe I was moving back. I got up and grabbed her hand, Leading her out the door. As we got to the car I opened her door and got in after her. The car ride we was staring at each other. The driver pulled up at Meka house first. Good thing she wasn't home. I grabbed Nicki's hand and lead her to the door.

Me: Nic is it ok with you if i move back in?

I watched her face lite up.

Nicki: Yes Faree

I reached in my pocket for the key and opened the door. I grabbed her hand and we walked to the room to get all my stuff. I grabbed the duffle bags and put my Jewlery, Clothes, Shoes, Etc in there and headed out the door. I opened Nickis door and let her in then i put all 12 of my bags in the car. As soon as i put my last bag in here comes Meka pulling up. I told Nicki to hold on and made my way towards Meka's Car.

Meka: Her baby, whats going on?

Me: I got all my stuff , im moving back with Nic.

Meka: Why did i do something wrong? Safaree please dont leave me.

She started that crying shit. I was not trying to hear it all.

Me: Listen Meka Nicki is pregnant with my child, she needs me there with her. Im in Love with her i never stopped. I need you to understand where im coming from.

Meka: Is it because i lost the baby Safaree?

Me: No 

I just left her standing there. I thought she was going to do something stupid and i was right. I watched as she went to the car and tried to pulled Nicki out. What she didnt know is Nicki may be small but nobody is fucking with her hands. Nicki looked shocked , but when she seen what was happening she kicked Meka in her face. Then she got out and went to work on that ass. I saw Nic fight a couple of times but this was the best one. I ran towards them a grabbed Nicki. I checked to see if anything was hurt on her but she was good. I asked her if her and the baby was alright and she shook her head yeah. Meka was on the ground with a bloody face. She ran up to the wrong chick and got what she was looking for. Nicki hair clothes and all that was still looking perfect as always. Meka on the other hand tracks was blowing with the wind on its way down the rode. I told Meka it was over and the driver pulled off.


Im sitting in the car waiting for Faree when this bitch comes running up in the car going off at the mouth. I kicked her dead in her nose and she fell back. I jumped out the car and popped that hoe. I was fucking her ass up until Safaree grabbed me. and was checking on me and the baby. I looked down at her with a smirk on my face. Faree put me in the car and we drove off. I calmed myself in the car and was now sleepy. When we pulled up to the house Faree carried me upstairs to our room. Yes i said ours. I missed him in our king sized bed. I watched as he went to the bathroom to run us some bath water. I decided to tweet my barbz.


I watched as my babies went crazy. I loved my Team. They was always there for me thru everything. I really care and love them. They show me so much love and respect. I couldnt ask for more.

@NICKIMINAJ Barbz da kid had to whoop a bitch ass tonight :p LMFAOOOOO

@NICKIMINAJ OH!??? ----> @ImNisiMaraj Wait hold up da kid is to Tiny to be whooping somebody ass @NICKIMINAJ

@NICKIMINAJ Just because im small doesn't mean i cant beat a bitch zownn !

@NICKIMINAJ His big goofy ass was standing there in lala land -----> @OnikaTaughtMe @NICKIMINAJ And where was Safaree when all this happend?

@NICKIMINAJ Lmfao you want her address ? -------> @NickisBabyDoll Oh hell no , i know a bitch didnt swing on da kid TUH that btich needs another  INFO plz @NICKIMIANJ

@NICKIMINAJ Its ok Barbz the kid got this one , Thanks doe. :------)

@NICKIMINAJ Dear Barbz, I Love you. Goodnight Sweetdreams my babies xoxo.

I lurked for a while and followed some barbz back. I put my phone on the charger and got me and Safaree some pajamas. I walked into the bathroom and found Faree laughing his ass off at the Barbz. My phone stared Vibrating i went to the bed and picked it up. It was a twitter notification.

@SCAFFBEEZY Yo when i tell yall Big Dawg mixed with Roman came out tonight like yo @MekaSoSexci got her ass WHOOPED !

@SCAFFBEEZY Yo TeamMinaj Da Kid doesnt  play around at all.

@SCAFFBEEZY and i wasnt in LaLa Land i was trying to pull Nic off her -_- lol

@SCAFFBEEZY Goodnight coons... Gali F1

I couldnt help but laugh to. This nigga is silly af . He deadass just gave TeamMinaj Meka's Twitter. He knows TeamMinaj dont play when it comes to me.

Me: Faree you deadass wrong, you know teamminaj is crazy. Her page isnt gonna be there tomorrow watch.

Safaree pulled me into his arm and raised my shirt up. He rubbed my stomach as we stood there. I loved every moment of it. We stood there in silence for a good 10 minutes until i moved and undressed. He did the same. Faree got in the tub and i got in right after him sitting in his lap relaxing.  After our bath we had got dressed and went to bed. I was so Happy i got my man back.


♥ OKAY you guys here you go. I had fun writing this chapter. I need yall to COMMENT please. I need the feedback ! I dont care if its good or Bad I need to know what yall think.... This story is going to be a rollercoaster so i hope yall willing to take that ride. ! Till next time... BabyDoll ♥


  1. Aaaaaawwww I love when Safaree when Safaree was telling nicki how much he loves her
    And when nicki whooped that bitch ass the real way
    And act like nOthing happened LMFAO
    And they came home like a happy family post soon

  2. Aaaawwww I love this. It's sooooo cute. Had me worried at first but then I smiled all the way to the end. Dead @ SB for giving out her twitter. Now that girl know not to mess with NIc LOL

  3. New reader BEWP! Love it already, yo Nicki whooped her ass and she pregnant lol my fav let queens come out LOL. HA SB gave out the hoe twitter lawd lol and Nic is so right its going to be gone the next day lmao!



How many lines further on contain "radicals"?

____________
# Electron affinities of radicals (computed, isolated molecules, 298.15 K, ±0.5 kcal/mol)

radical: anion, electron affinity (kcal/mol)
C=CC([NH])NC=CCc1ccccc1: C=CC([NH-])NC=CCc1ccccc1, 36.9
C=CC(N)[N]C=CCc1ccccc1: C=CC(N)[N-]C=CCc1ccccc1, 37.1
C=C(C=CCC[O])CCl: C=C(C=CCC[O-])CCl, 51.7
CCc1nccc(C[O])n1: CCc1nccc(C[O-])n1, 55.6
C#CCN=CC=C[O]: C#CCN=CC=C[O-], 62.7
[C]#CCN=CC=CO: [C-]#CCN=CC=CO, 73.0
[O]C(=O)c1cccc(S(=O)(=O)NCBr)c1: O=C([O-])c1cccc(S(=O)(=O)NCBr)c1, 93.7
____________

1